The Benefits of Mobility Training

Mikaela Frame
The Benefits of Mobility Training

Are you practicing mobility daily? Mobility is essential for every individual's health. Improving your mobility can lead to improved strength, decreased injury, and overall leave you more mobile to perform daily tasks. There are many ways you can perform mobility, whether it's at your gym, in the comfort of your own home, or through various activities. If you’re looking to become stronger, faster, or more agile, you’ve come to the right place. 

What’s one mobility goal you have for yourself?

Mobility can get swept under the rug, but it's actually more important than you may think. Mobility training is essential for longevity, injury prevention and overall quality of life. Anyone and everyone can work on their mobility to improve your range of motion through specific movement patterns. 

What is Mobility Training?

You may have heard the word “mobility” from time to time, but what exactly is it? Mobility is a dynamic or active movement that takes your muscle through a controlled and stable range of motion. In order to improve mobility, you need to have flexibility, however the two are not the same. For example, standing tall and using your hip flexor to pull your knee to the ceiling is mobility. Once you reach your full range of motion, you can use your hands to pull your knee a little higher, this is your flexibility. Mobility training can be known as “fluid movements'' because you are taking your body through controlled ranges of motion. Mobility incorporates flexibility and strength into a specific movement in order to help you squat deeper or jump higher. 

Benefits of Mobility Training? 

There are many benefits to mobility training. The main benefit known is that good mobility can help prevent injury during training as well as in daily life. When you have improve hip mobility you can use your leg to reach down rather than arching your back, a main cause of back strains. Did you know, most Musculoskeletal injuries are due to lack of mobility? Thus, improving mobility can help to decrease your risk of injury. Not only can mobility help decrease injury, but it can also improve muscle growth due to performing proper full range of motion in a specific workout, improve workout performance, improve posture, as well as day-to-day movement fluidity. 

Why You Shouldn’t Wait

Mobility is essential at any age. Many of us live a life of sitting at a desk job, staying in a static position with our shoulders hunched forward. This can result in poor posture when we stand and perform daily tasks. When you are immobile throughout the day, your range of motion becomes limited. Not only does this lead you to be more prone to injury, but you may develop aches and pains in areas of your body as well as muscle imbalances. Have you ever sat at your job all day and started to develop pain in your hip, or neck and shoulders? Lack of mobility can cause certain muscles to overcompensate for those that are weaker, pulling on other muscles such as your neck. 

Incorporating mobility exercises into your daily life can help reduce the risk of these potential injuries to your body. Mobility isn’t only for those who exercise; everyone should be incorporating mobility into their routine. Spending 5 to 10 minutes in the morning and evening is all you need to warm up your muscles and joints and help to become more fluid in your everyday life. From weight lifting, to cleaning the house or picking your child up from the ground, mobility can help you live a happier and healthier life. The good news is that your body can reap the benefits of mobility training fairly quickly. Within a few weeks you'll notice the benefits of mobility exercises such as better posture, improved range of motion, and a decrease in joint and muscle pain/tightness. 

[numbers from a calculation, not part of this page]
Crystal structure (computed, ±0.03 eV per atom)

### BaPbF6
Space group R-3m (No. 166), 24 atoms in the conventional cell
Cell: a = 7.539 Å, c = 7.520 Å
Ba ×3 at 0.0000 0.0000 0.5000; neighbours 12 F at 2.77–2.93 Å
Pb ×3 at 0.3333 0.6667 0.6667; neighbours 6 F at 2.04 Å
F ×18 at 0.2123 0.4246 0.4942; neighbours 1 Pb at 2.04 Å, 2 Ba at 2.77–2.93 Å
Volume 123.4 Å³ per formula unit, formation energy -22.81 eV per formula unit
Same arrangement of atoms: KAuF6, RbRuF6, CsRuF6, LaAlH6

How to incorporate mobility into your life

If you’re an avid gym-goer, incorporating mobility can be an easy fix. Adding in mobility movements before your workout as well as after can make a huge difference in your performance, recovery, and range of motion. If you are someone who does not workout at a gym often, that’s ok! Anyone can perform mobility exercises in the comfort of their own home, outside, before workout classes, and through different forms of exercise such as yoga and pilates. Other ways to work on mobility include activities such as hiking, swimming, cleaning around the house and even cooking! 

Unrelated to the piece above, simulation data:
+++
Relaxed crystal structures (computed, machine-learned potential, ±0.03 eV per atom)

### NaFe2O3
Space group P-3m1 (No. 164), 6 atoms in the conventional cell
Cell: a = 3.023 Å, c = 7.760 Å
Na ×1 at 0.0000 0.0000 0.5000; neighbours 6 O at 2.36 Å
Fe ×2 at 0.6667 0.3333 0.8332; neighbours 6 O at 2.01–2.17 Å
O ×1 at 0.0000 0.0000 0.0000; neighbours 6 Fe at 2.17 Å
O ×2 at 0.6667 0.3333 0.2960; neighbours 3 Fe at 2.01 Å, 3 Na at 2.36 Å
Volume 61.4 Å³ per formula unit, formation energy -10.01 eV per formula unit

### Na2FeO3
Space group C2 (No. 5), 24 atoms in the conventional cell
Cell: a = 5.270 Å, b = 9.117 Å, c = 5.605 Å, β = 108.92 °
Na ×2 at 0.5000 0.9964 0.5000; neighbours 6 O at 2.21–2.53 Å
Na ×2 at 0.5000 0.5002 0.0000; neighbours 6 O at 2.25 Å
Na ×2 at 0.5000 0.6587 0.5000; neighbours 6 O at 2.24–2.44 Å
Na ×2 at 0.5000 0.3426 0.5000; neighbours 6 O at 2.23–2.56 Å
Fe ×2 at 0.5000 0.1668 0.0000; neighbours 6 O at 2.03–2.06 Å
Fe ×2 at 0.5000 0.8324 0.0000; neighbours 6 O at 1.89–1.92 Å
O ×4 at 0.3071 0.9912 0.7966; neighbours 2 Fe at 1.92–2.04 Å, 4 Na at 2.21–2.44 Å
O ×4 at 0.2728 0.8164 0.1991; neighbours 2 Fe at 1.89–2.03 Å, 4 Na at 2.24–2.56 Å
O ×4 at 0.2417 0.1938 0.2038; neighbours 2 Fe at 1.89–2.06 Å, 4 Na at 2.23–2.53 Å
Volume 63.7 Å³ per formula unit, formation energy -9.82 eV per formula unit

### Na8FeO6
Space group Cc (No. 9), 60 atoms in the conventional cell
Cell: a = 10.760 Å, b = 6.317 Å, c = 12.553 Å, β = 91.90 °
Na ×4 at 0.9982 0.7128 0.2293; neighbours 4 O at 2.30–2.47 Å
Na ×4 at 0.0029 0.6007 0.8759; neighbours 4 O at 2.27–2.46 Å
Na ×4 at 0.1660 0.4953 0.5894; neighbours 4 O at 2.31–2.40 Å
Na ×4 at 0.1453 0.1580 0.2290; neighbours 4 O at 2.29–2.40 Å
Na ×4 at 0.6971 0.6887 0.8747; neighbours 4 O at 2.27–2.42 Å
Na ×4 at 0.3074 0.3099 0.3754; neighbours 4 O at 2.28–2.52 Å
Na ×4 at 0.8536 0.8444 0.7344; neighbours 4 O at 2.28–2.38 Å
Na ×4 at 0.8309 0.4998 0.0893; neighbours 4 O at 2.31–2.40 Å
Fe ×4 at 0.0012 0.9974 0.0035; neighbours 4 O at 1.79–1.86 Å
O ×4 at 0.9900 0.7256 0.0447; neighbours 1 Fe at 1.80 Å, 4 Na at 2.27–2.40 Å
O ×4 at 0.1675 0.4925 0.7778; neighbours 7 Na at 2.28–2.36 Å
O ×4 at 0.0067 0.9879 0.8554; neighbours 1 Fe at 1.86 Å, 6 Na at 2.38–2.52 Å
O ×4 at 0.1324 0.1542 0.0443; neighbours 1 Fe at 1.79 Å, 4 Na at 2.27–2.40 Å
O ×4 at 0.8691 0.8676 0.5538; neighbours 1 Fe at 1.79 Å, 4 Na at 2.28–2.40 Å
O ×4 at 0.8325 0.5081 0.2777; neighbours 7 Na at 2.28–2.36 Å
Volume 213.2 Å³ per formula unit, formation energy -22.84 eV per formula unit

### NaFe5O8
Space group P4_332 (No. 212), 56 atoms in the conventional cell
Cell: a = 8.407 Å
Na ×4 at 0.6250 0.3750 0.8750; neighbours 6 O at 2.25 Å
Fe ×8 at 0.4969 0.4969 0.4969; neighbours 4 O at 1.88–1.92 Å
Fe ×12 at 0.6275 0.6225 0.1250; neighbours 6 O at 1.96–2.04 Å
O ×24 at 0.6421 0.8845 0.6096; neighbours 3 Fe at 1.88–2.03 Å, 1 Na at 2.25 Å
O ×8 at 0.6347 0.8653 0.1347; neighbours 4 Fe at 1.92–2.04 Å
Volume 148.5 Å³ per formula unit, formation energy -24.30 eV per formula unit

### Na4Fe2O5
Space group P2_1/c (No. 14), 44 atoms in the conventional cell
Cell: a = 9.069 Å, b = 5.659 Å, c = 12.908 Å, β = 118.05 °
Na ×4 at 0.3033 0.9265 0.9647; neighbours 6 O at 2.34–3.04 Å
Na ×4 at 0.8932 0.1150 0.8757; neighbours 5 O at 2.25–2.70 Å
Na ×4 at 0.2013 0.4084 0.0379; neighbours 5 O at 2.39–2.59 Å
Na ×4 at 0.6278 0.6208 0.1337; neighbours 5 O at 2.24–2.53 Å
Fe ×4 at 0.4559 0.6578 0.2977; neighbours 4 O at 1.82–1.90 Å
+++
-- end --

To help you get started, here are five beginner mobility movements that target a full body mobility session:

  1. Deep Lunge with Rotation
  2. Standing Hip Openers
  3. Hands and Wrist flexibility 
  4. Lying Hip Rotation
  5. Half-knee Hip Flexor Stretch
  6. Spider Crawl with Rotation

Start Now, Start Small

Starting your mobility routine doesn't have to wait until tomorrow. Take action for your health and well-being today! Your body will thank you. Aiming for 5 to 10 minutes a day can make a huge difference in the long run of your health and optimal well-being. A simple google search can be your best friend when looking for a follow along mobility flow. Simply search “5 minute beginner mobility flow”. Anyone can work on their mobility and should work on it. Feeling more mobile and decreasing your pain for specific movements is one of the easiest ways to improve your happiness and quality of life. 

If you are wanting more lifestyle recommendations to help you reach your goals, try Vessel Health today and connect with your own nutritionist for free right in the app! This is fully included in your membership along with daily lesson plans, activities & more!